Data.
Tautomeric equilibria, calculated (gas phase, 298.15 K, machine-learned potential, ±0.02 eV)

tautomer A: tautomer B, ΔH (A to B) (eV), ΔG (A to B) (eV), B at equilibrium (%)
O=C1N=C(O)CC1c1ccco1: O=C1CC(c2ccco2)C(=O)N1, -0.676, -0.687, >99
O=C1CC(c2ccco2)C(O)=N1: O=C1CC(c2ccco2)C(=O)N1, -0.698, -0.702, >99
O=C1NC(O)=CC1c1ccco1: O=C1CC(c2ccco2)C(=O)N1, -1.052, -1.039, >99
Oc1cc(-c2ccco2)c(O)[nH]1: O=C1CC(c2ccco2)C(=O)N1, -1.255, -1.235, >99
CC(O)=CNC(=O)OCO: CC(=O)CNC(=O)OCO, -0.391, -0.405, >99
CC(=O)CN=C(O)OCO: CC(=O)CNC(=O)OCO, -0.817, -0.886, >99
C=C(O)CN=C(O)OCO: CC(=O)CNC(=O)OCO, -1.365, -1.415, >99
CC(O)=CN=C(O)OCO: CC(=O)CNC(=O)OCO, -1.023, -1.068, >99
COC(O)=c1c(S(N)(=O)=O)ccnc1=C=NO: COC(=O)c1c(S(N)(=O)=O)ccnc1C=NO, -2.685, -2.646, >99
COC(=O)C1C(=CN=O)N=CC=C1S(N)(=O)=O: COC(=O)c1c(S(N)(=O)=O)ccnc1C=NO, -1.800, -1.755, >99
COC(=O)C1C(=C=NO)N=CC=C1S(N)(=O)=O: COC(=O)c1c(S(N)(=O)=O)ccnc1C=NO, -2.015, -1.976, >99
COC(O)=c1c(S(N)(=O)=O)ccnc1=CN=O: COC(=O)c1c(S(N)(=O)=O)ccnc1C=NO, -2.405, -2.396, >99

Task.
Write out the line above that has "-2.396, >99".

Answer.
COC(O)=c1c(S(N)(=O)=O)ccnc1=CN=O: COC(=O)c1c(S(N)(=O)=O)ccnc1C=NO, -2.405, -2.396, >99

Regional Support
Northcentral Region Northeast Region Erin represents Connecticut, Delaware, Maine, Maryland, Massachusetts, New Hampshire, New Jersey, Pennsylvania, Rhode Island, Vermont, Virginia, Washington D.C., West Virginia, and her home state of New York. Erin has more than 25 years of experience as a TVI and the Statewide Coordinator of Education for the Blind and Visually Impaired for the Delaware Division for the Visually Impaired. She earned her A.A.S. in Early Childhood Education at Villa Maria College of Buffalo, B.S. at Michigan State University in the areas of Elementary Education, Special Education, and Teacher of students with Visual Impairments, and an M.S.E.D. at St. Bonaventure University in Childhood Literacy. Spending time with her family on the waterfront is Erin’s most cherished pastime. You can contact Erin at Southcentral Region Stephanie represents Serving Arkansas, Kansas, Missouri, Nebraska, Oklahoma, Texas. Stephanie’s professional career in the field of visual impairments began with a Master of Arts in Special Education with a focus on Visual Impairments and Orientation & Mobility from Texas Tech University. Her experience working with students with visual impairments extends over 18 years and includes serving as a Teacher of Students with Visual Impairments and O&M Specialist. Before obtaining her master’s degree, Stephanie was a junior high special education teacher. She has been the webmaster for Texas AER for several years and is enrolled in an educational diagnostician program at Texas A&M Commerce University. She recently served as the State Lead for the Texas Sensory Support Network with ESC Region 11, providing technical assistance and professional development across Texas. She was an author for the Texas 2 STEPS Assessment and Curriculum; has served as the Southern representative on the Colorado Vision Coalition and the advisory board for ECI of North-Central Texas. Stephanie currently resides in Texas. She has 24 hens, two roosters, a turkey, two dogs, and six kids. You can contact Stephanie at Northwest Region Leslie represents Alaska, American Samoa, Guam, Idaho, Montana, North Dakota, Northern Mariana Islands, Oregon, South Dakota, her home state of Washington, and Wyoming. Her experience working with students with visual impairments extends over 6 years in Kitsap and Whatcom counties and includes serving as a TVI and O&M Specialist, including summer programs in independent living skills, and career experiences for youth who are visually impaired. For the last two years, she has worked on completing a general certificate in Assistive Technology from California State University Northridge and through Western Michigan University for the Certified Assistive Technology Instructional Specialist (CATIS) for people who are blind or visually impaired. Leslie lives with her current guide dog Neil and retired guide Gwenny and is working toward competing in Dressage with her horse Sid. You can contact Leslie at Southwest Region Jenny Wheeler, Regional Specialist, Southwest Jenny represents her home state of Arizona, California, Colorado, Nevada, New Mexico, and Utah. She has worked in the field of visual impairment for 20 years as a paraprofessional, braille transcriber, TVI, COMS, and AT specialist. She has a Bachelor of Music in Oboe Performance and a Masters of Arts in Special Education, Teaching Students with Visual Impairments. Jenny has served the Arizona AER chapter for more than 10 years as a board member, treasurer, vice president, president, and past president. She has a special interest in providing individualized technology education to children who have visual impairments and multiple disabilities, and in working with innovative schools and organizations to promote students’ technological and academic success. She is thrilled to join the APH team as the Southwest regional outreach specialist and so thankful for the opportunity to work with professionals across the Southwest to bring training and support to educators, service providers, administrators, and families. You can contact Jenny at Southeast Region Alicia represents Alabama, her home state of Florida, Georgia, Kentucky, Louisiana, Mississippi, North Carolina, Puerto Rico, South Carolina, Tennessee, and the Virgin Islands. She is a seasoned Teacher of Students with Visual Impairments (TSVI) with 25 years of experience evaluating the Functional Vision, Expanded Core Curriculum, and Learning Media needs of students with visual impairments (birth to age 22). Simultaneous to serving as a TSVI, Alicia assisted with piloting the first Summer Transition Program for teens who are blind or visually impaired in Florida and subsequently spent 14 years as the Transition Program Coordinator at a Lighthouse. Her experience further includes working as an adjunct professor for Florida State University’s Program in Visual Disabilities, presenting at local, state, and national events, and writing curriculum and content for the American Foundation for the Blind’s family of websites (now housed with APH). In her free time, Alicia enjoys practicing yoga, paddleboarding, bike riding, fishing, gardening, and spending time with her Maine Coon and orange tabby cats. You can contact Alicia at